== Material ==
# Relaxed crystal structures (calculated, from a machine-learned potential, ±1.2 kcal/mol per atom)

### PbAsO4
Space group P2/c (No. 13), 12 atoms in the conventional cell
Cell: a = 4.920 Å, b = 5.850 Å, c = 5.945 Å, β = 94.13 °
As ×2 at 0.0000 0.2563 0.2500; neighbours 4 O at 1.67–1.72 Å
Pb ×2 at 0.5000 0.7270 0.2500; neighbours 8 O at 2.43–2.81 Å
O ×4 at 0.1728 0.0873 0.0706; neighbours 1 As at 1.72 Å, 2 Pb at 2.80 Å
O ×4 at 0.2432 0.4094 0.3920; neighbours 1 As at 1.67 Å, 2 Pb at 2.43–2.52 Å
Volume 85.3 Å³ per formula unit, formation energy -157 kcal/mol

### Ba6YRe3O18
Space group C2/m (No. 12), 112 atoms in the conventional cell
Cell: a = 10.021 Å, b = 17.354 Å, c = 9.875 Å, β = 109.78 °
Ba ×8 at 0.7023 0.3389 0.6237; neighbours 12 O at 2.80–2.99 Å
Ba ×4 at 0.2185 0.5000 0.6249; neighbours 12 O at 2.80–2.97 Å
Ba ×8 at 0.8701 0.3327 0.1076; neighbours 12 O at 2.83–2.96 Å
Ba ×4 at 0.3693 0.5000 0.1121; neighbours 12 O at 2.85–2.99 Å
Y ×4 at 0.0000 0.6669 0.5000; neighbours 6 O at 2.20 Å
Re ×4 at 0.0789 0.5000 0.2304; neighbours 6 O at 1.82–1.99 Å
Re ×8 at 0.0758 0.1653 0.2298; neighbours 6 O at 1.81–1.99 Å
O ×8 at 0.1202 0.5785 0.1297; neighbours 1 Re at 1.82 Å, 4 Ba at 2.83–2.90 Å
O ×8 at 0.1250 0.2464 0.1378; neighbours 1 Re at 1.83 Å, 4 Ba at 2.86–2.92 Å
O ×8 at 0.6222 0.4106 0.1272; neighbours 1 Re at 1.82 Å, 4 Ba at 2.85–2.93 Å
O ×4 at 0.8869 0.5000 0.1354; neighbours 1 Re at 1.83 Å, 4 Ba at 2.88–2.92 Å
O ×8 at 0.8871 0.1685 0.1294; neighbours 1 Re at 1.81 Å, 4 Ba at 2.83–2.93 Å
O ×8 at 0.9596 0.5774 0.6394; neighbours 1 Re at 1.99 Å, 1 Y at 2.20 Å, 4 Ba at 2.92–2.97 Å
O ×8 at 0.9556 0.2446 0.6380; neighbours 1 Re at 1.99 Å, 1 Y at 2.20 Å, 4 Ba at 2.91–2.98 Å
O ×8 at 0.9521 0.9052 0.6421; neighbours 1 Re at 1.85 Å, 4 Ba at 2.80–2.98 Å
O ×4 at 0.7377 0.5000 0.6401; neighbours 1 Re at 1.85 Å, 4 Ba at 2.80–2.99 Å
O ×8 at 0.2241 0.6670 0.6394; neighbours 1 Re at 1.98 Å, 1 Y at 2.20 Å, 4 Ba at 2.90–2.99 Å
Volume 404.0 Å³ per formula unit, formation energy -1747 kcal/mol

### CuCrZrSe4
Space group Imma (No. 74), 28 atoms in the conventional cell
Cell: a = 7.546 Å, b = 7.550 Å, c = 10.589 Å
Zr ×4 at 0.7500 0.2500 0.2500; neighbours 6 Se at 2.67 Å
Cr ×4 at 0.0000 0.0000 0.0000; neighbours 6 Se at 2.56 Å
Cu ×4 at 0.5000 0.2500 0.8813; neighbours 4 Se at 2.39 Å
Se ×8 at 0.5000 0.9993 0.7418; neighbours 1 Cu at 2.40 Å, 1 Cr at 2.56 Å, 2 Zr at 2.67 Å
Se ×8 at 0.2288 0.2500 0.9985; neighbours 1 Cu at 2.39 Å, 2 Cr at 2.56 Å, 1 Zr at 2.67 Å
Volume 150.8 Å³ per formula unit, formation energy -159 kcal/mol

### MgNi4CeH4
Space group F-43m (No. 216), 40 atoms in the conventional cell
Cell: a = 7.503 Å
Ce ×4 at 0.7500 0.2500 0.7500; neighbours 4 H at 2.14 Å
Mg ×4 at 0.5000 0.5000 0.5000
Ni ×16 at 0.6319 0.1319 0.3681; neighbours 3 H at 1.70 Å
H ×16 at 0.9146 0.9146 0.0854; neighbours 3 Ni at 1.70 Å, 1 Ce at 2.14 Å
Volume 105.6 Å³ per formula unit, formation energy -35 kcal/mol

== Request ==
Copy the lines above from the one with "2.83–2.90" on.

== Reply ==
O ×8 at 0.1202 0.5785 0.1297; neighbours 1 Re at 1.82 Å, 4 Ba at 2.83–2.90 Å
O ×8 at 0.1250 0.2464 0.1378; neighbours 1 Re at 1.83 Å, 4 Ba at 2.86–2.92 Å
O ×8 at 0.6222 0.4106 0.1272; neighbours 1 Re at 1.82 Å, 4 Ba at 2.85–2.93 Å
O ×4 at 0.8869 0.5000 0.1354; neighbours 1 Re at 1.83 Å, 4 Ba at 2.88–2.92 Å
O ×8 at 0.8871 0.1685 0.1294; neighbours 1 Re at 1.81 Å, 4 Ba at 2.83–2.93 Å
O ×8 at 0.9596 0.5774 0.6394; neighbours 1 Re at 1.99 Å, 1 Y at 2.20 Å, 4 Ba at 2.92–2.97 Å
O ×8 at 0.9556 0.2446 0.6380; neighbours 1 Re at 1.99 Å, 1 Y at 2.20 Å, 4 Ba at 2.91–2.98 Å
O ×8 at 0.9521 0.9052 0.6421; neighbours 1 Re at 1.85 Å, 4 Ba at 2.80–2.98 Å
O ×4 at 0.7377 0.5000 0.6401; neighbours 1 Re at 1.85 Å, 4 Ba at 2.80–2.99 Å
O ×8 at 0.2241 0.6670 0.6394; neighbours 1 Re at 1.98 Å, 1 Y at 2.20 Å, 4 Ba at 2.90–2.99 Å
Volume 404.0 Å³ per formula unit, formation energy -1747 kcal/mol

### CuCrZrSe4
Space group Imma (No. 74), 28 atoms in the conventional cell
Cell: a = 7.546 Å, b = 7.550 Å, c = 10.589 Å
Zr ×4 at 0.7500 0.2500 0.2500; neighbours 6 Se at 2.67 Å
Cr ×4 at 0.0000 0.0000 0.0000; neighbours 6 Se at 2.56 Å
Cu ×4 at 0.5000 0.2500 0.8813; neighbours 4 Se at 2.39 Å
Se ×8 at 0.5000 0.9993 0.7418; neighbours 1 Cu at 2.40 Å, 1 Cr at 2.56 Å, 2 Zr at 2.67 Å
Se ×8 at 0.2288 0.2500 0.9985; neighbours 1 Cu at 2.39 Å, 2 Cr at 2.56 Å, 1 Zr at 2.67 Å
Volume 150.8 Å³ per formula unit, formation energy -159 kcal/mol

### MgNi4CeH4
Space group F-43m (No. 216), 40 atoms in the conventional cell
Cell: a = 7.503 Å
Ce ×4 at 0.7500 0.2500 0.7500; neighbours 4 H at 2.14 Å
Mg ×4 at 0.5000 0.5000 0.5000
Ni ×16 at 0.6319 0.1319 0.3681; neighbours 3 H at 1.70 Å
H ×16 at 0.9146 0.9146 0.0854; neighbours 3 Ni at 1.70 Å, 1 Ce at 2.14 Å
Volume 105.6 Å³ per formula unit, formation energy -35 kcal/mol